~~~
# Bonds broken and formed, computed (isolated molecules, 298.15 K, bond dissociation enthalpies in kJ/mol, machine-learned potential, ±2 kJ/mol)

NC(CC(=O)O)CC(F)F + chlorine, ClCl → O=C(O)CCl + NC(Cl)CC(F)F
Broken: C-C in NC(CC(=O)O)CC(F)F 333.2, Cl-Cl in chlorine, ClCl 242.0
Formed: C-Cl in O=C(O)CCl 317.5, C-Cl in NC(Cl)CC(F)F 342.9
ΔH = 575.2 - 660.4 = -85.2 kJ/mol
~~~

Keep only the lines further up with "mol".

# Bonds broken and formed, computed (isolated molecules, 298.15 K, bond dissociation enthalpies in kJ/mol, machine-learned potential, ±2 kJ/mol)
ΔH = 575.2 - 660.4 = -85.2 kJ/mol

Union Join and Subset Graph of Acyclic Hypergraphs

Goal of this project is to implement the algorithms in my paper [5]. It investigates the two problems of computing the union join graph as well as computing the subset graph for acyclic hypergraphs and their subclasses.

The union join graph $G$ of a given acyclic hypergraph $H$ is the union of all its join trees. That is, each vertex of $G$ represents a hyperedge of $H$ and two vertices of $G$ are adjacent if there exits a join tree $T$ for $H$ such that the corresponding hyperedges are adjacent in $T$.

The subset graph of a hypergraph $H$ is a directed graph $G$ where each vertex represents a hyperedge of $H$ and there is a directed edge from a vertex $u$ to a vertex $v$ if the hyperedge corresponding to $u$ is a subset of the hyperedge corresponding to $v$.

Computing the Subset Graph

A core part of the algorithms in [5] is the computation of a subset graph. Indeed, most algorithms to compute union join graphs use a subset graph algorithm. The paper presents such algorithms for β-acyclic, γ-acyclic, and interval hypergraphs. For α-acylic hypergraphs, however, we need a subset graph algorithm for general graphs. We also need such an algorithm to test our implementation.

Pritchard [6] present algorithms in their paper which compute the subset graph for an arbitrary hypergraph. They start with a simple, high-level algorithm and then modify it two times with the goal of improving the runtime. Pritchard shows that the runtime with all these modifications is in $\mathcal{O} \bigl( N^2 \log \log N / \log^2 N \bigr)$.

Runtime tests clearly show that Pritchard’s approach (even in its simplest form) is much faster than a naive implementation. Using reduced sets then gives an additional improvement.

Computing a Union Join Graph

To verify the correctnes of a computed union join graph, we use an approach which is based on Kruskal’s MST algorithm. That approach was suggested in [1]. To do so, we first compute the weighted linegraph $L$ of a given hypergraph. We then use a modification of Kruskal’s algorithm to compute the union of all maximum spanning trees of $L$.

The algorithm is surprisingly fast. Most-likely, due to the simplicity and efficiency of Kruskal’s algorithm.

“Parsing” Hypergraphs

For each class of hypergraphs, it is importatn that we determine a characteristig property, order, or structure of a given hypergraph. That include a join tree for α- and β-acylic hypergraphs, a pruning sequence for γ-acyclic hypergraphs, and a join path for interval hypergraphs.

To compute a join tree, we use the algorithm from [7].

An algorithm for computing a pruning sequence is given in [2]. Their algorithm relies on the recognition of cographs. To do that, we use an algorithm from [4].

To compute the join path of an interval hypergraph, we use the algorithm presented in [3].


[1] A. Berry, G. Simonet: Computing the atom graph of a graph and the union join graph of a hypergraph. arXiv 1607.02911, 2016.

[2] G. Damiand, M. Habib, C. Paul: A simple paradigm for graph recognition: application to cographs and distance hereditary graphs. Theoretical Computer Science 263, 99-111, 2001.

[3] M. Habib, R. McConnell, C. Paul, L. Viennot: Lex-BFS and partition refinement, with applicationsto transitive orientation, interval graph recognition and consecutive ones testing. Theoretical Computer Science 234, 59-84, 2000.

[4] M. Habib, C. Paul: A simple linear time algorithm for cograph recognition. Discrete Applied Mathematics 145, 183-197, 2005.

[5] A. Leitert: Computing the Union Join and Subset Graph of Acyclic Hypergraphs in Subquadratic Time. arXiv 2104.06636, 2021.

[6] P. Pritchard: A Fast Bit-Parallel Algorithm for Computing the Subset Partial Order. Algorithmica 24, 76-86, 1999.

[7] R.E. Tarjan, M. Yannakakis: Simple Linear-Time Algorithms to Test Chordality of Graphs, Test Acyclicity of Hypergraphs, and Selectively Reduce Acyclic Hypergraphs. SIAM J. Comput. 13 (3), 566–579, 1984.